Wouldn’t it be nice By Scott Blyth of Sustainable Brandon

WOULDN’T IT BE NICE and certainly the right thing to do - to have an announcement from a representative of the fossil fuel industry, going something like this:

“We acknowledge that we are in the midst of a climate change crisis. We accept that climate change is the direct result of the increase in greenhouse gases, caused by the emissions from the burning of fossil fuels, and from the exploration and production of fossil fuels— coal, gasoline, natural gas (methane). We have heard from the scientific community that ideally there should be no more fossil fuel exploration and production. That these yet-to-be tapped reserves should be left in the ground. We know that to shut everything down suddenly is a pipe-dream, but to demonstrate our good faith and shared concern about global warming, we announce that we plan to gradually decrease our overall production. We are proposing a 10% reduction over the next few years, as a start. We realize that more reduction in the future will be a necessary part of the overall plan. We, here in the fossil fuel industry, share concerns about the climate change crisis, especially in knowing there will be an increase in extreme events worldwide. These events will include increased fires, drought, floods, melting of glaciers, increased  extinction of species, and the acidification of our oceans. We realize that it’s no longer a question of when, but that these events are already taking place — for example, increased smoke in the air right here in Manitoba from distant fires. We also recognize that there are numerous health issues associated with climate change - 15,000 respiratory-related deaths annually in Canada are due to the effects of emissions. We  will also be actively shifting our investments into the renewable energy industry, including geothermal as well as nuclear energy projects. (An example of this is: Exxon Mobil, which, until recently was questioning the veracity of climate change, has recognized the need to shift toward renewable energy sources in its annual ‘Outlook for Energy’ reports.)”


In a recent article in the Globe and Mail (Nov. 30, 2024), what we are hearing is: “Energy drilling activity to reach a 10 year high”. And: “ the (oil and gas) sector is seeking more regulatory and policy support from the federal government”.  Translation — the fossil fuel industry wants the federal government to not implement any regulations or policies that might negatively affect the fossil fuel industry. Some other quotes from Mark Shulz, Association Chief of the Canadian Association of Energy Contractors, include: “Hope is making a comeback in the oil patch”; “We are simply not reaching our full potential as an industry or a country”;  “ We urge the federal government to reconsider this legislation” — in reference to the oil and gas emissions cap recently introduced by the federal government. Further on in the article, there is a quote from Danielle Smith, Premier of Alberta, calling the emissions cap utter foolishness. She actually wants Alberta oil and gas production to double.

HOPE. This is a word climate scientists and activists use when recommending what needs to be done to mitigate climate change.

WE MUST DO BETTER. Again, a phrase used by those activists pleading for change as we are running out of time.

Pasted in at this point: a table of results
~~~
## Crystal structure (calculated, from a machine-learned potential, ±3 kJ/mol per atom)

### LiLaC2O6
Space group C2/c (No. 15), 40 atoms in the conventional cell
Cell: a = 10.127 Å, b = 7.836 Å, c = 6.837 Å, β = 124.81 °
Li ×4; neighbours 4 O at 1.85–1.95 Å
La ×4; neighbours 10 O at 2.50–2.68 Å
C ×8; neighbours 3 O at 1.27–1.30 Å
O ×8; neighbours 1 C at 1.27 Å, 1 Li at 1.85 Å, 1 La at 2.50 Å
O ×8; neighbours 1 C at 1.30 Å, 1 Li at 1.95 Å, 2 La at 2.64–2.68 Å
O ×8; neighbours 1 C at 1.28 Å, 2 La at 2.51–2.62 Å
Volume 111.4 Å³ per formula unit, formation energy -2342 kJ/mol

* * *

## Crystal structures (±5 kJ/mol per atom)

### CeNiSn
Space group C2/m (No. 12), 12 atoms in the conventional cell
Cell: a = 10.711 Å, b = 4.283 Å, c = 7.309 Å, β = 129.64 °
Ce ×4 at 0.4372 0.0000 0.6687; neighbours 6 Ni at 3.05–3.86 Å, 6 Sn at 3.24–3.43 Å, 6 Ce at 3.48–4.28 Å
Ni ×4 at 0.3484 0.5000 0.3052; neighbours 3 Sn at 2.61–2.75 Å, 1 Ni at 2.62 Å, 6 Ce at 3.05–3.86 Å
Sn ×4 at 0.1731 0.0000 0.0897; neighbours 3 Ni at 2.61–2.75 Å, 3 Sn at 3.04–3.43 Å, 6 Ce at 3.24–3.43 Å
Volume 64.6 Å³ per formula unit, formation energy -201 kJ/mol

---

### ZnLu2SnO6
Space group Fm-3m (No. 225), 40 atoms in the conventional cell
Cell: a = 7.809 Å
Lu ×8 at 0.7500 0.7500 0.7500; neighbours 12 O at 2.76 Å
Zn ×4 at 0.0000 0.5000 0.0000; neighbours 6 O at 1.95 Å
Sn ×4 at 0.5000 0.5000 0.0000; neighbours 6 O at 1.96 Å
O ×24 at 0.7492 0.0000 0.0000; neighbours 1 Zn at 1.95 Å, 1 Sn at 1.96 Å, 4 Lu at 2.76 Å
Volume 119.1 Å³ per formula unit, formation energy -2251 kJ/mol
~~~
-- end --

FOOLISHNESS. This implies that all the science behind the climate change crisis is “foolishness” — like it is not real. No surprise that Donald Trump has weighed in, stating “I’m not a big believer in global warming”.

So, if the climate change crisis is not an issue to be horrified by, then why are insurance companies factoring in climate change into their policies? Why has the Bank of Canada now incorporated climate change as a key vulnerability facing the economy? Why do most cities and provinces have a climate change action plan, where they attempt to plan for both mitigation and adaptation? What if we are running out of time!?

Think of the warming earth like a human body. If your child’s temperature goes up by 1°— you are concerned! What if your child’s temperature went up by 2°? You are worried!What about 3°? You are taking the child to the emergency room, to get rid of what’s causing the increase in temperature. Otherwise… the child (earth) might die!!!

Scott Blyth

83 Ashgrove Blvd.

Brandon, MB, R7B 1C7
